Chinese Herbs at Wellness on Whyte

Chinese Herbs at Wellness on Whyte
September 30, 2016 WoW admin


Here at Wellness on Whyte, we have a variety of Chinese Herbs in stock to support your health goals. Many practitioners of Traditional Chinese Medicine (TCM), such as acupuncturists, are versed in Chinese Herbs and will make recommendations about the best herbal combinations to complement your wellness journey.

Fall is a time of shift. In fall, we are shifting away from summer, which is considered to be the most expansive season according to concepts of TCM. In summer, we experience “big yang” and our energy is not well contained. During fall, more yin quality comes into play as we prepare for winter and try to consolidate energy. During this time, if we aren’t practicing proper self-care and prevention, we become vulnerable to external pathogenic factors that are typically climactic: wind, cold, heat and dryness. Wind is the vehicle by which cold and heat penetrate the body and there is lots of wind during the fall season! The combinations of wind/cold and wind/heat are causative of colds and flus. At this time, if you find yourself ill with a cold or flu, it’s indicative that the climactic changes are greater than the strength of the body that is not prepared for the shift, and becomes invaded by these combinations.

/*
Crystal structures (calculated, ±5 kJ/mol per atom)

### Ca2LaSbO6
Space group P4/mnc (No. 128), 20 atoms in the conventional cell
Cell: a = 5.825 Å, c = 8.460 Å
Ca ×4 at 0.5000 0.0000 0.7500
La ×2 at 0.5000 0.5000 0.5000
Sb ×2 at 0.5000 0.5000 0.0000
O ×4 at 0.5000 0.5000 0.7687
O ×8 at 0.6910 0.1408 0.5000
Volume 143.5 Å³ per formula unit, formation energy -2705 kJ/mol
Same arrangement of atoms: Ca2BiSbO6, Ca2YBiO6

### Rb3H12B12Cl
Space group R-3m (No. 166), 84 atoms in the conventional cell
Cell: a = 9.930 Å, c = 11.200 Å
Rb ×9 at 0.8333 0.6667 0.6667
B ×18 at 0.4740 0.2370 0.3619
B ×18 at 0.9406 0.0594 0.1195
H ×18 at 0.1690 0.8310 0.6158
H ×18 at 0.1011 0.8989 0.7959
Cl ×3 at 0.0000 0.0000 0.5000
Volume 318.8 Å³ per formula unit, formation energy -1423 kJ/mol
Same arrangement of atoms: Rb3H12B12I, Rb3H12B12Br

### Ti2TcRh
Space group Fm-3m (No. 225), 16 atoms in the conventional cell
Cell: a = 6.155 Å
Ti ×8 at 0.2500 0.2500 0.7500
Tc ×4 at 0.0000 0.0000 0.5000
Rh ×4 at 0.5000 0.0000 0.5000
Volume 58.3 Å³ per formula unit, formation energy -284 kJ/mol
Same arrangement of atoms: LiNiGa2, ZrAu2Zn, Ru2ZnGe, MgSmAg2
*/

Symptoms typical of a wind/cold invasion include: itchy throat, body aches, chills, mild fever and white phlegm.
Gan Mao Ling is an Chinese herbal combination that is specific for treating wind invasion, and is very relevant this time of year for wind/cold invasions. In Chinese Medicine, Gan Mao is considered a deep place in the body where pathogens hide. This remedy can be taken every 2-3 hours at the onset of symptoms of illness.

Symptoms typical of a wind/heat invasion include: fever, sore throat, sweating and yellow nasal mucus.
Yin Qiao is most appropriate for wind/heat invasions including respiratory system and sinus infections.

Consider these other Chinese herbal remedies for that which ails you:

Free & Easy Wanderer (Xiao Yao San): A great remedy for stress. Treats liver constraint and a condition of the liver invading the spleen. When the liver is constricted, so is the flow of qi and the waxing and waning of emotions. The liver is as though a general that helps control mood swings, so this remedy is also great for mood instability related to female cycles and PMS, especially directly before the onset of menstruation. If the liver is charged with too much energy, which often happens due to North American lifestyles (poor diet, too much caffeine and alcohol, high intensity living, stress, not enough sleep), then it tries to overtake the spleen – some symptoms that can result from this are constipation, nausea and bloating.

Next comes simulation data. The text continues afterwards.
/*
# CeQ4Sb12 in Im-3 (No. 204): Q = Fe, Ru and Os (computed, ±0.05 eV per atom)

CeFe4Sb12: a 9.071 Å; Q–Sb distance 2.53 Å; formation energy -4.40 eV per formula unit. CeRu4Sb12: a 9.240 Å; Q–Sb distance 2.60 Å; formation energy -7.20 eV per formula unit. CeOs4Sb12: a 9.276 Å; Q–Sb distance 2.62 Å; formation energy -4.50 eV per formula unit.

# Crystal structures of Sr2CeSbO6 (±7 meV/atom)

1) Pn-3, 148.7 Å³ per formula unit, relative energy 0 meV/atom
   Sr: 12 O at 2.97 Å
   Sr: 8 O at 2.53–3.05 Å
   Ce: 6 O at 2.32 Å
   Sb: 6 O at 1.98 Å
   O: 1 Sb at 1.98 Å, 1 Ce at 2.32 Å, 3 Sr at 2.53–3.05 Å
2) Fm-3m, 152.3 Å³ per formula unit, relative energy 62 meV/atom
   Sr: 12 O at 3.00 Å
   Ce: 6 O at 2.28 Å
   Sb: 6 O at 1.96 Å
   O: 1 Sb at 1.96 Å, 1 Ce at 2.28 Å, 4 Sr at 3.00 Å

# Crystal structures of KSrCeSbO6 (±6 kJ/mol)

1) F-43m, 144.4 Å³ per formula unit, energy above the lowest 23.2 kJ/mol
   K: 12 O at 2.95 Å
   Sr: 12 O at 2.95 Å
   Ce: 6 O at 2.19 Å
   Sb: 6 O at 1.97 Å
   O: 1 Sb at 1.97 Å, 1 Ce at 2.19 Å, 2 K at 2.95 Å, 2 Sr at 2.95 Å

2) P4_2/nnm, 142.8 Å³ per formula unit, energy above the lowest 0.0 kJ/mol
   K: 12 O at 2.82–3.15 Å
   Sr: 12 O at 2.59–3.06 Å
   Sr: 12 O at 2.71–3.30 Å
   Ce: 6 O at 2.20 Å
   Sb: 6 O at 1.98 Å
   O: 1 Sb at 1.99 Å, 1 Ce at 2.21 Å, 2 Sr at 2.71–3.06 Å, 2 K at 2.82–3.15 Å
   O: 1 Sb at 1.98 Å, 1 Ce at 2.20 Å, 2 Sr at 2.59–3.30 Å, 2 K at 2.97 Å

# Mixtures of solids and their lowest-energy products at 0 K

CeSe2 + WSe2: no products of lower energy found
TcBr4 + ScBr3: no products of lower energy found

# Relaxed crystal structures (±5 kJ/mol per atom)

CeSe2
Space group P1 (No. 1), 36 atoms in the conventional cell
Cell: a = 9.272 Å, b = 10.908 Å, c = 11.799 Å, α = 82.77 °, β = 79.63 °, γ = 81.37 °
Ce ×1 at 0.3930 0.3088 0.0885
Ce ×1 at 0.4181 0.9298 0.7721
Ce ×1 at 0.0587 0.2998 0.7006
Ce ×1 at 0.5640 0.3287 0.7489
Ce ×1 at 0.4802 0.9591 0.1596
Ce ×1 at 0.0207 0.3634 0.3491
Ce ×1 at 0.2664 0.6233 0.9103
Ce ×1 at 0.4053 0.1725 0.4398
Ce ×1 at 0.6861 0.7040 0.4480
Ce ×1 at 0.5430 0.6099 0.1511
Ce ×1 at 0.8761 0.9963 0.6329
Ce ×1 at 0.2118 0.6716 0.5736
Se ×1 at 0.4580 0.1247 0.9399
Se ×1 at 0.3581 0.1806 0.6839
Se ×1 at 0.8725 0.7112 0.6346
Se ×1 at 0.6010 0.9571 0.5397
Se ×1 at 0.9756 0.8067 0.4510
Se ×1 at 0.5721 0.4722 0.9467
Se ×1 at 0.6518 0.1578 0.2179
Se ×1 at 0.4061 0.7568 0.3515
Se ×1 at 0.8055 0.4274 0.5672
Se ×1 at 0.4751 0.6263 0.6835
Se ×1 at 0.5215 0.3571 0.2711
Se ×1 at 0.7189 0.2491 0.5121
Se ×1 at 0.2184 0.5230 0.1612
Se ×1 at 0.3678 0.8100 0.0117
Se ×1 at 0.0961 0.1346 0.5145
Se ×1 at 0.8232 0.1605 0.8118
Se ×1 at 0.7415 0.8108 0.0508
Se ×1 at 0.2209 0.4334 0.4871
Se ×1 at 0.0388 0.5317 0.8176
Se ×1 at 0.2282 0.1502 0.2413
Se ×1 at 0.7776 0.8894 0.2197
Se ×1 at 0.8014 0.5469 0.2641
Se ×1 at 0.2045 0.3585 0.8950
Se ×1 at 0.1419 0.8568 0.7516
Volume 96.2 Å³ per formula unit, formation energy −485 kJ/mol

MoSe2
Space group P-3m1 (No. 164), 6 atoms in the conventional cell
Cell: a = 3.274 Å, c = 21.037 Å
Mo ×2 at 0.6667 0.3333 0.1533
Se ×2 at 0.3333 0.6667 0.2324
Se ×2 at 0.6667 0.3333 0.9259
Volume 97.7 Å³ per formula unit, formation energy −209 kJ/mol
Same arrangement of atoms: WS2, MoS2, WSe2

CuDy3SiSe7
Space group P6_3 (No. 173), 24 atoms in the conventional cell
Cell: a = 10.253 Å, c = 5.910 Å
Dy ×6 at 0.2260 0.8695 0.7379
Cu ×2 at 0.0000 0.0000 0.1969
Si ×2 at 0.6667 0.3333 0.8273
Se ×2 at 0.3333 0.6667 0.9488
Se ×6 at 0.4194 0.5202 0.4812
Se ×6 at 0.7378 0.8349 0.2155
*/
Back to the text.

Zizyphus: A formula for insomnia, especially accompanied by night sweats and irritability.

Restful Sleep: For chronic sleep problems.

Tang Kuei & Peony (Dang Gui Shao Yao San): This formula is also for liver and spleen disharmony and a good fit for irregular menstrual cycles. A great women’s tonic.

Ginseng & Longan Formula (Gui Pi Tang): A great formula for excessive or obsessive mental activity, which can also cause insomnia and anxiety. A great fit for students going back to school.

Blood Palace (Xue Fu Zhu Yu Tang): A remedy for blood stasis in the upper body, which can be causative in headaches, chest or rib pain.

Tang Kuei & Salvia Formula (Jia Wei Si Wu Tang): A formula for chronic low iron. A good postpartum formula for women who lost a lot of blood during delivery.

Seven Treasures: Targets the liver and kidneys and is a great anti-aging formula – prevents graying of the hair.
If you have any questions about the Chinese herbal formulas that we have in stock or which one would be a good fit for you, please ask us. One of our practitioners versed in Chinese herbs would be happy to help you!